
Smoking sucks. There is nothing cool about it. There is nothing sexy about it. There is only, bad air, bad breath, and bad health. And don’t forget the dingy yellow walls and bad-smelling clothes. Yuck. It’s so awful, I smoked for over twenty years and regret every single one. I lost both a brother and a sister to smoking and my other brother had a heart attack and started smoking again. I know how hard it is to quit but I did it. This is how I quit smoking.

I spent years trying to quit. Always used it as a New Year’s resolution and always failed within a day or two. I even carried a magazine article that listed all the health benefits of quitting. I read it regularly. But that didn’t help. Or maybe it did, maybe, I was just slow. I carried it around for seven years before I quit.

I wasn’t planning on quitting when I did. It happened in less than a week, and maybe that was my success. I didn’t have any time to plan. Previous attempts involved me picking a date–usually weeks out–then preparing by trying to smoke less or smoke more to (laughingly) get my fill. Those attempts didn’t work.

I wanted to be healthy, and I even had healthy friends who liked to hike. But when I hiked with them, they’d always have to wait for me or slow themselves down to stay with me. Not fun, for them or me.

One weekend, I drove three friends from Connecticut to Virginia and dropped them off on the Appalachian Trail. A week later, I would drive back and pick them up at a designated point.  When I drove them down, I was a smoker.  Although kind, by not smoking in my car with them, I did grab a cigarette at every rest stop—which meant I stank up the car with the smell of smoke.  

The Monday after I returned home from dropping them off, I took my mother for a stress test.  Having only smoked a week in her entire life, she was heaving on that treadmill after they barely started the test.  As I watched her struggle, I realized that she was 83 and then realized that if I didn’t stop smoking soon, I would be like that by 53.

I bought nicotine patches on Saturday knowing that I would be driving back to Virginia to pick up my friends. On Saturday night, I smoked my last cigarette—but didn’t throw the pack out.  The next morning, I put a patch on and then put that pack of cigarettes in the pocket behind the driver’s seat and pushed it all the way down so I couldn’t reach it while driving.  

My thinking was that if I really wanted a cigarette, I could get one, but I was going to have to pull over and dig down into the seat pocket to get it.  Not the easiest of things to plan for considering some of the highways I would be traveling on.

Twenty-one years later…..I still haven’t picked up another cigarette.  I’m not saying those first 10 weeks were easy.  I sucked on a cinnamon stick for almost a year because my finger missed holding a cigarette.  At the end of 10 weeks, the day the last patch came off, I was doing my first hut hike in the White Mountains in New Hampshire.

What ultimately made me successful was something personal, seeing my mother heaving on the treadmill. I think most people will have to find that one personal thing too.  I’ve come to realize that it’s not necessarily a health scare that will do it. My sister had a lobe of her lung removed from cancer but kept smoking even though she tried to hide it from everyone.

My brother had a heart attack last year. He went through a smoking cessation program and lung rehabilitation. He has COPD now and he still starting smoking again. He hasn’t found that thing, that one personal thing that will make him quit for good.

But it is possible to quit. I did it after smoking more than a pack a day for over 20 years.  That nicotine patch was a big part of my success, as was my trusty cinnamon sticks. If you’re wondering why cinnamon, the size of one is about the same as a cigarette, and since they are hollow, you can suck on them. It satisfied my kinesthetic needs.

[numbers from a calculation, not part of this page]
~~~
## Heats of reaction (computed, gas phase, 298.15 K, from a machine-learned potential, ±4 kJ/mol)

reaction	ΔH (kJ/mol)
CC(=O)NC(=S)Cc1ccc(C#N)cc1 + chlorine, ClCl = CC(=O)NC(=S)Cc1ccc(C#N)c(Cl)c1 + hydrogen chloride, Cl	-114.5
CC(=O)NC(=S)Cc1ccc(C#N)cc1 + nitric acid, O[N+](=O)[O-] = CC(=O)NC(=S)Cc1ccc(C#N)c([N+](=O)[O-])c1 + water, O	-99.2
FC(F)(F)c1cccc2cc[nH]c12 + chlorine, ClCl = FC(F)(F)c1ccc(Cl)c2cc[nH]c12 + hydrogen chloride, Cl	-124.4
FC(F)(F)c1cccc2cc[nH]c12 + methane, C = Cc1cccc2cc[nH]c12 + fluoroform, FC(F)F	22.8
CP(C)CSC(=O)CCCO = CP(C)CSC(=O)CCC=O + hydrogen, [H][H]	72.8
CP(C)CSC(=O)CCCO + chlorine, ClCl = CP(CCl)CSC(=O)CCCO + hydrogen chloride, Cl	-107.3
O=C(C1CC2CSCNC2C1)C1(S)CCCC1 + chlorine, ClCl = O=C(C1CC2CSCNC2C1Cl)C1(S)CCCC1 + hydrogen chloride, Cl	-114.0
O=C(C1CC2CSCNC2C1)C1(S)CCCC1 + methane, C = CC1CC2CSCNC2C1 + O=CC1(S)CCCC1	39.7
~~~
The page goes on here.

The nicotine patch worked for me but it doesn’t work for everyone. There are side effects, including dreams or hallucinations. I was affected by those, but I just wrote the dreams in my journal and kept going because I knew I wouldn’t be successful otherwise. It’s best to check with your Doctor to get advice and support. There are more options to help you quit now than twenty years ago.

If you are looking for help in quitting smoking, go right to the American Lung Association. The Great American Smoke Out is the Third Thursday of November but it’s only one day a year. The best day to quit is the first day you quit. And no matter what, don’t stop trying until you succeed. Trust me, you’ll feel (and smell) so much better.